== Input ==
'''
Mixtures of solids and their lowest-energy products at 0 K (calculated)

TiI4 + BiI3: no products of lower energy found
Al2Te3 + BaTe = BaAl2Te4   -60 ± 20 kJ/mol
WO3 + ThO2: no products of lower energy found
NaCl + Rh: no products of lower energy found
3 PtI2 + 2 Ac = 3 Pt + 2 AcI3   -1181 ± 20 kJ/mol
DyI3 + GaI3: no products of lower energy found
3 FeCl3 + Ir = 3 FeCl2 + IrCl3   -65 ± 20 kJ/mol
GaCl3 + Er = Ga + ErCl3   -448 ± 10 kJ/mol
3 TaI5 + 5 Ac = 3 Ta + 5 AcI3   -2324 ± 40 kJ/mol
CoCl2 + TlCl3: no products of lower energy found
'''

== To do ==
Write out the material above again, unchanged.

== Result ==
Mixtures of solids and their lowest-energy products at 0 K (calculated)

TiI4 + BiI3: no products of lower energy found
Al2Te3 + BaTe = BaAl2Te4   -60 ± 20 kJ/mol
WO3 + ThO2: no products of lower energy found
NaCl + Rh: no products of lower energy found
3 PtI2 + 2 Ac = 3 Pt + 2 AcI3   -1181 ± 20 kJ/mol
DyI3 + GaI3: no products of lower energy found
3 FeCl3 + Ir = 3 FeCl2 + IrCl3   -65 ± 20 kJ/mol
GaCl3 + Er = Ga + ErCl3   -448 ± 10 kJ/mol
3 TaI5 + 5 Ac = 3 Ta + 5 AcI3   -2324 ± 40 kJ/mol
CoCl2 + TlCl3: no products of lower energy found